# Interaction energies, calculated (gas phase, molecules kept rigid in the shapes that they have in contact, zero with the same shapes far apart, ±0.4 kJ/mol)

## O and CBr, H···Br

distance (Å): interaction energy (kJ/mol)
- 2.27: -5.7
- 2.47: -13.9
- 2.67: -15.7
- 2.87: -14.7
- 3.07: -12.8
- 3.37: -9.7
- 3.67: -7.2
- 4.17: -4.4
- 4.67: -2.8
- 5.67: -1.3
- 6.67: -0.7
- 8.67: -0.3

## CC(=N)C(N)=O and Cc1ccccc1, C···C

- 2.88: -11.7
- 3.08: -22.4
- 3.28: -24.8
- 3.48: -23.5
- 3.68: -20.6
- 3.98: -15.9
- 4.28: -11.9
- 4.78: -7.2
- 5.28: -4.4
- 6.28: -1.9
- 7.28: -0.9
- 9.28: -0.3

## CSC and CC#N, S···C

- 3.18: -11.3
- 3.38: -18.1
- 3.58: -19.7
- 3.78: -18.8
- 3.98: -16.8
- 4.28: -13.5
- 4.58: -10.5
- 5.08: -6.8
- 5.58: -4.5
- 6.58: -2.2
- 7.58: -1.2
- 9.58: -0.5

Copy the lines above exactly.

# Interaction energies, calculated (gas phase, molecules kept rigid in the shapes that they have in contact, zero with the same shapes far apart, ±0.4 kJ/mol)

## O and CBr, H···Br

distance (Å): interaction energy (kJ/mol)
- 2.27: -5.7
- 2.47: -13.9
- 2.67: -15.7
- 2.87: -14.7
- 3.07: -12.8
- 3.37: -9.7
- 3.67: -7.2
- 4.17: -4.4
- 4.67: -2.8
- 5.67: -1.3
- 6.67: -0.7
- 8.67: -0.3

## CC(=N)C(N)=O and Cc1ccccc1, C···C

- 2.88: -11.7
- 3.08: -22.4
- 3.28: -24.8
- 3.48: -23.5
- 3.68: -20.6
- 3.98: -15.9
- 4.28: -11.9
- 4.78: -7.2
- 5.28: -4.4
- 6.28: -1.9
- 7.28: -0.9
- 9.28: -0.3

## CSC and CC#N, S···C

- 3.18: -11.3
- 3.38: -18.1
- 3.58: -19.7
- 3.78: -18.8
- 3.98: -16.8
- 4.28: -13.5
- 4.58: -10.5
- 5.08: -6.8
- 5.58: -4.5
- 6.58: -2.2
- 7.58: -1.2
- 9.58: -0.5

During a meeting with the Hermiston City Council this week, State Sen. Bill Hansell (R-District 29) gave a recap of his first year in the state Senate.
The Athena Republican senator said there was a bit of learning curve, but that by the end of his first session, he had established himself “as a player.” Hansell said he put a couple of his personal philosophies into action.
“No. 1, I didn’t vote no just to vote no,” he said. “I always felt that somebody was a champion of that bill. Somebody introduced it and somebody was sponsoring it. Why poke everybody in the eye just to vote no, because at some point I would have bills that I would like people to support.”
His other philosophy was to take part in every vote.
“In life, you win some, you lose some and some are rained out,” he said. “But you got to suit up for them all. As I thought back over the session, one of my proudest achievements was that I suited up for them all. I did not miss a single vote that entire session. I made sure to represent District 29.”
Hansell also quickly realized the importance of forming good working relationships with his Senate colleagues, including Sen. Jackie Dingfelder, a Democrat who serves as chairwoman of the Environment and Natural Resources Committee and who is known as a strong environmentalist. Hansell is a member of that committee and worked with Dingfelder to get a wolf bill passed, a bill Hansell calls one of the most important bills he was involved in.
The bill allows ranchers to kill a protected wolf if they catch it in the act of wounding or killing one of their livestock. They can also be killed if found guilty of “chronic predation” on livestock, but only after nonlethal methods to deter them are tried first. Other than those circumstances, the wolves cannot be harmed.
“I invited (Dingfelder) out to the Wallowas,” Hansell said. “We walked the ridges and we talked to the cattlemen and she came back with a different thought process and said that maybe we could do something. She later told me I was the first person who ever invited her to come out.”
The result was the bill passed in the House 58-2 and 30-0 in the Senate.
“Urban and rural, Democrat and Republican, liberal and conservative – we all came together and made this good legislation,” Hansell said.
Water was another key topic Hansell focused on during his first session in the Senate. He told the council this week that $11 million has been set aside to renovate the Wallowa Lake Dam in order to increase capacity and allow additional stored water to be made available to the Umatilla Basin. The state is also currently working the Canadian government on water storage projects in British Columbia with the hope of releasing some of that water for use in the Umatilla Basin.
Hansell said one of the most important tools at his disposal is simply visiting with constituents. He told the story of how a casual conversation with an Eastern Oregon hospital administrator helped saved a languishing health care bill. The administrator happened to ask about the fate of Senate Bill 2, which would provide scholarships to OSHU for Oregon students who are pursuing careers in the medical field. To receive the scholarship, the students have to return to rural Oregon and practice for one year longer than the number of scholarship years they received. If they failed to do so, the scholarship turned into a loan with 25-percent interest.
“Rural Oregon has 10 percent of the doctors and 37 percent of the population,” Hansell said. “So, we were serious about this.” The bill, however, had basically been set aside and nearly forgotten about. Just by asking a couple of key lawmakers about the status of the bill, Hansell was able to get the bill back on track and it eventually passed and is now state law.
“It may have fallen through the cracks if the local folks in Wallowa County hadn’t said something about it,” Hansell said.
Hansell said he is also optimistic about getting future water bills passed.
“I’m on the right committee, which is environment and natural resources,” he said. “I’ve built a good working relationship with the chairman. I know my predecessor, Dave Nelson, was sometimes frustrated that he couldn’t get stuff done through that committee, but he wasn’t on the committee. Being on the committee helps open up some important doors.”